Saturday, March 30, 2019

It's a wonderful life. . .

The piece is interrupted here by calculated results:
~~~
## Relaxed crystal structures (computed, from a machine-learned potential, ±3 kJ/mol per atom)

SrHgI4O8
Space group P-1 (No. 2), 56 atoms in the conventional cell
Cell: a = 6.705 Å, b = 10.808 Å, c = 17.390 Å, α = 86.67 °, β = 86.46 °, γ = 73.68 °
Sr ×2 at 0.8167 0.7920 0.1126; neighbours 7 O at 2.49–2.80 Å
Sr ×2 at 0.6418 0.6973 0.6118; neighbours 7 O at 2.44–2.63 Å
Hg ×2 at 0.9084 0.1949 0.3299; neighbours 4 O at 2.08–2.46 Å
Hg ×2 at 0.6405 0.3120 0.7859; neighbours 3 O at 2.03–2.56 Å
I ×2 at 0.7452 0.5039 0.0107; neighbours 2 O at 1.91 Å
I ×2 at 0.7541 0.0003 0.4872; neighbours 3 O at 1.90–2.43 Å
I ×2 at 0.7883 0.4452 0.4665; neighbours 3 O at 1.80 Å
I ×2 at 0.7189 0.0818 0.9903; neighbours 3 O at 1.80 Å
I ×2 at 0.4278 0.9714 0.2949; neighbours 2 O at 2.01–2.18 Å, 1 I at 2.84 Å
I ×2 at 0.0159 0.5123 0.7799; neighbours 2 O at 1.88–1.92 Å
I ×2 at 0.8924 0.9611 0.8119; neighbours 1 O at 1.88 Å, 1 I at 2.84 Å
I ×2 at 0.5751 0.3679 0.1859; neighbours 2 O at 2.02–2.40 Å
O ×2 at 0.6578 0.0273 0.0871; neighbours 1 I at 1.81 Å, 1 Sr at 2.49 Å
O ×2 at 0.6629 0.4714 0.5610; neighbours 1 I at 1.80 Å, 1 Sr at 2.61 Å
O ×2 at 0.5525 0.7989 0.2287; neighbours 1 Hg at 2.03 Å, 1 I at 2.18 Å, 1 Sr at 2.59 Å
O ×2 at 0.9709 0.5697 0.6767; neighbours 1 I at 1.88 Å, 1 Sr at 2.54 Å
O ×2 at 0.8870 0.1181 0.8546; neighbours 1 I at 1.88 Å, 1 Sr at 2.55 Å, 1 Hg at 2.56 Å
O ×2 at 0.6181 0.2504 0.2820; neighbours 1 I at 2.02 Å, 1 Hg at 2.08 Å, 1 Sr at 2.44 Å
O ×2 at 0.9465 0.6379 0.5110; neighbours 1 I at 1.81 Å, 1 Sr at 2.57 Å
O ×2 at 0.5138 0.7905 0.0285; neighbours 1 I at 1.80 Å, 1 Sr at 2.58 Å
O ×2 at 0.7082 0.3066 0.4409; neighbours 1 I at 1.81 Å, 1 Hg at 2.46 Å, 1 Sr at 2.58 Å
O ×2 at 0.9180 0.1585 0.0090; neighbours 1 I at 1.81 Å, 1 Sr at 2.80 Å
O ×2 at 0.0837 0.6386 0.2083; neighbours 1 I at 1.92 Å, 1 Hg at 2.07 Å, 1 Sr at 2.66 Å
O ×2 at 0.4537 0.9444 0.5886; neighbours 1 I at 1.92 Å, 1 Sr at 2.63 Å
O ×2 at 0.4875 0.4695 0.9167; neighbours 2 I at 1.91–2.40 Å
O ×2 at 0.9770 0.0247 0.4213; neighbours 2 I at 1.90–2.43 Å, 1 Hg at 2.32 Å
O ×2 at 0.2403 0.1491 0.3137; neighbours 1 I at 2.01 Å, 1 Hg at 2.14 Å, 1 Sr at 2.48 Å
O ×2 at 0.0838 0.4404 0.9223; neighbours 1 I at 1.92 Å, 1 Sr at 2.51 Å
Volume 301.5 Å³ per formula unit, formation energy -855 kJ/mol

Hg9P5I6
Space group P2_1/c (No. 14), 80 atoms in the conventional cell
Cell: a = 13.067 Å, b = 12.400 Å, c = 17.087 Å, β = 119.69 °
Hg ×4 at 0.2369 0.8999 0.7637; neighbours 2 P at 2.39 Å, 4 I at 3.37–3.64 Å
Hg ×4 at 0.3507 0.1824 0.7736; neighbours 2 P at 2.39 Å, 3 I at 3.43–3.59 Å
Hg ×4 at 0.4038 0.4780 0.9286; neighbours 1 P at 2.43 Å, 1 Hg at 2.55 Å, 2 I at 3.55–3.68 Å
Hg ×4 at 0.8740 0.1012 0.7868; neighbours 2 P at 2.40 Å, 3 I at 3.15–3.49 Å
Hg ×4 at 0.4473 0.4424 0.6983; neighbours 2 P at 2.40 Å, 3 I at 3.27–3.66 Å
Hg ×4 at 0.2168 0.7270 0.0389; neighbours 1 P at 2.45 Å, 4 I at 2.69–3.51 Å
Hg ×4 at 0.8947 0.6819 0.1857; neighbours 2 P at 2.42 Å, 2 I at 3.03–3.10 Å
Hg ×4 at 0.1230 0.1719 0.0465; neighbours 2 P at 2.46 Å, 3 I at 2.95–3.47 Å
Hg ×2 at 0.0000 0.5000 0.0000; neighbours 2 P at 2.45 Å, 4 I at 3.36–3.39 Å
Hg ×2 at 0.5000 0.5000 0.5000; neighbours 2 P at 2.38 Å, 4 I at 3.52–3.58 Å
P ×4 at 0.4109 0.0079 0.8404; neighbours 4 Hg at 2.38–2.40 Å
P ×4 at 0.2855 0.1452 0.2021; neighbours 1 P at 2.17 Å, 3 Hg at 2.40–2.47 Å
P ×4 at 0.9691 0.3075 0.9636; neighbours 1 P at 2.17 Å, 3 Hg at 2.45–2.46 Å
P ×4 at 0.9302 0.2867 0.8254; neighbours 1 P at 2.17 Å, 3 Hg at 2.40–2.42 Å
~~~
The piece goes on here.

I have written before on these pages of my mother-in-law and my father-in-law.  Theirs was a second marriage but a first love -- a love to which I was privileged to be included -- from their wedding until Al's death in 2014, and now Mary's today.  When we picked Mary up and drove her from Indiana to Tennessee for my daughter's wedding, she went with us on a small shopping trip.  While surveying some pillows, she found one that said It's a wonderful life.  She clutched the pillow to her and said with a smile, "And it is!!"  If you knew Mary, you know how typical that comment and sentiment is.  It is a wonderful life.  Well, it depends.

____________
## PrG2Si2 (I4/mmm), G = Fe, Co, Ni and Cu (calculated, ±5 kJ/mol per atom)

- PrFe2Si2: a 4.016 Å, c 9.778 Å, G–Si distance 2.30 Å, formation energy from the elements -291 kJ/mol
- PrCo2Si2: a 3.939 Å, c 9.944 Å, G–Si distance 2.30 Å, formation energy from the elements -372 kJ/mol
- PrNi2Si2: a 4.032 Å, c 9.615 Å, G–Si distance 2.33 Å, formation energy from the elements -398 kJ/mol
- PrCu2Si2: a 4.064 Å, c 9.899 Å, G–Si distance 2.40 Å, formation energy from the elements -304 kJ/mol


Crystal structures (calculated, from a machine-learned potential, ±0.03 eV/atom)

### Mg14CdNiO16
Space group Pmmm (No. 47), 32 atoms in the conventional cell
Cell: a = 4.231 Å, b = 8.451 Å, c = 8.455 Å
Mg ×1 at 0.5000 0.0000 0.0000
Mg ×1 at 0.5000 0.0000 0.5000
Mg ×2 at 0.0000 0.5000 0.2440
Mg ×2 at 0.0000 0.0000 0.2493
Mg ×2 at 0.0000 0.7494 0.0000
Mg ×2 at 0.0000 0.7550 0.5000
Mg ×4 at 0.5000 0.7519 0.2470
Cd ×1 at 0.5000 0.5000 0.5000
Ni ×1 at 0.5000 0.5000 0.0000
O ×2 at 0.5000 0.7531 0.0000
O ×2 at 0.5000 0.7643 0.5000
O ×4 at 0.0000 0.7491 0.2502
O ×1 at 0.0000 0.5000 0.0000
O ×1 at 0.0000 0.5000 0.5000
O ×1 at 0.0000 0.0000 0.0000
O ×1 at 0.0000 0.0000 0.5000
O ×2 at 0.5000 0.5000 0.2363
O ×2 at 0.5000 0.0000 0.2474
Volume 302.3 Å³ per formula unit, formation energy -2.868 eV/atom

### KNdHfSnO6
Space group F-43m (No. 216), 40 atoms in the conventional cell
Cell: a = 8.092 Å
K ×4 at 0.0000 0.0000 0.0000
Nd ×4 at 0.5000 0.5000 0.5000
Hf ×4 at 0.2500 0.7500 0.2500
Sn ×4 at 0.2500 0.7500 0.7500
O ×24 at 0.0016 0.7500 0.7500
Volume 132.5 Å³ per formula unit, formation energy -2.895 eV/atom
Same arrangement of atoms: BaSrTbSbO6, KLaEuSbO6, CaEuGaHfO6, SrEuFeZrO6
____________

Mary grew up in tough times with a family that had plenty of love but not much else.  It was hard times and it did not get better.  After she married her first husband and they had four children, he died suddenly at 41.  Her life was transformed by this loss.  She worked in a school cafeteria to make ends meet.  But she was set up by friends on a date with my father-in-law, who himself had lost his wife to cancer and who was left to raise their five children alone.  Their marriage was a godsend for them but grieving children and testy teens tested their love.  They had many happy years together before my father-in-law began suffering from Alzheimer's.  She did not complain and did a wonderful job of caring for him and keeping his memory alive as long as possible.  That was four and half years ago.  She missed him terribly every day until the day she died.  But it's a wonderful life. 

Pasted in at this point: simulation data
~~~
# Cs2RScCl6 in Fm-3m (No. 225): R = Li, Na, K and Rb (computed, machine-learned potential, ±0.03 eV/atom)

compound,a (Å),volume per formula unit (Å³),R–Cl distance (Å),formation energy from the elements (eV/atom)
Cs2LiScCl6,10.140,260.7,2.59,-2.433
Cs2NaScCl6,10.387,280.2,2.72,-2.444
Cs2KScCl6,10.782,313.4,2.92,-2.447
Cs2RbScCl6,10.998,332.6,3.03,-2.425


# Crystal structures of CuScO2 (±0.6 kcal/mol)

1) P6_3/mmc, 50.8 Å³ per formula unit, energy above the lowest 0.0 kcal/mol; a = 3.211 Å, c = 11.377 Å
   Sc (0.000, 0.000, 0.000): 6 O at 2.11 Å
   Cu (0.667, 0.333, 0.750): 2 O at 1.83 Å
   O (0.333, 0.667, 0.411): 1 Cu at 1.83 Å, 3 Sc at 2.11 Å
2) R-3m, 50.8 Å³ per formula unit, energy above the lowest 0.0 kcal/mol; a = 3.211 Å, c = 17.066 Å
   Sc (0.667, 0.333, 0.833): 6 O at 2.11 Å
   Cu (0.000, 0.000, 0.000): 2 O at 1.83 Å
   O (0.000, 0.000, 0.893): 1 Cu at 1.83 Å, 3 Sc at 2.11 Å


# Sc2XCu in Fm-3m (No. 225): X = Tc, Ru, Rh and Pd (±0.05 eV per atom)

- Sc2TcCu: a 6.450 Å, X–Sc distance 2.79 Å, formation energy from the elements -0.82 eV per formula unit
- Sc2RuCu: a 6.418 Å, X–Sc distance 2.78 Å, formation energy from the elements -1.75 eV per formula unit
- Sc2RhCu: a 6.443 Å, X–Sc distance 2.79 Å, formation energy from the elements -2.51 eV per formula unit
- Sc2PdCu: a 6.524 Å, X–Sc distance 2.82 Å, formation energy from the elements -2.33 eV per formula unit


# Crystal structures of ScCuSi (±1.9 kJ/mol)

A) Pnma, 46.5 Å³ per formula unit, energy above the lowest 2.6 kJ/mol; a = 6.539 Å, b = 3.937 Å, c = 7.228 Å
   Sc (0.489, 0.750, 0.692): 6 Si at 2.75–3.43 Å, 6 Cu at 2.84–3.10 Å, 6 Sc at 3.38–3.94 Å
   Cu (0.152, 0.250, 0.564): 4 Si at 2.40–2.53 Å, 6 Sc at 2.84–3.10 Å, 2 Cu at 2.94 Å
   Si (0.769, 0.250, 0.613): 4 Cu at 2.40–2.53 Å, 6 Sc at 2.75–3.43 Å
B) P-62m, 46.2 Å³ per formula unit, energy above the lowest 0.0 kJ/mol; a = 6.381 Å, c = 3.927 Å
   Sc (0.431, 0.431, 0.000): 5 Si at 2.73–2.75 Å, 6 Cu at 2.86–3.09 Å, 6 Sc at 3.28–3.93 Å
   Cu (0.000, 0.242, 0.500): 4 Si at 2.47–2.50 Å, 2 Cu at 2.68 Å, 6 Sc at 2.86–3.09 Å
   Si (0.667, 0.333, 0.500): 3 Cu at 2.47 Å, 6 Sc at 2.73 Å
   Si (0.000, 0.000, 0.000): 6 Cu at 2.50 Å, 3 Sc at 2.75 Å


# Crystal structures of Cu2Sc2O5 (±7 meV/atom)

1) Pm, 105.9 Å³ per formula unit, relative energy 125 meV/atom; a = 5.647 Å, b = 3.342 Å, c = 5.838 Å, β = 106.1 °
   Sc: 6 to 7 O at 2.04–2.27 Å
   Cu: 3 to 4 O at 1.82–1.91 Å
   O: 1 to 3 Cu at 1.82–1.91 Å, 1 to 3 Sc at 2.04–2.27 Å

2) Pna2_1, 100.0 Å³ per formula unit, relative energy 0 meV/atom; a = 10.403 Å, b = 3.208 Å, c = 11.984 Å
   Sc: 6 O at 2.07–2.18 Å
   Cu: 4 O at 1.92–1.97 Å
   O: 1 to 2 Cu at 1.92–1.97 Å, 2 to 3 Sc at 2.07–2.18 Å


# Crystal structures of Cu2ScO4 (±5 kJ/mol)

a) C2/c, 68.6 Å³ per formula unit, energy above the lowest 0.0 kJ/mol; a = 7.471 Å, b = 9.329 Å, c = 5.383 Å, β = 133.0 °
   Sc (0.000, 0.374, 0.750): 8 O at 2.20–2.30 Å
   Cu (0.500, 0.500, 0.000): 4 O at 1.91–1.94 Å
   Cu (0.750, 0.250, 0.000): 4 O at 1.82–1.84 Å
   O (0.196, 0.573, 0.090): 2 Cu at 1.84–1.91 Å, 2 Sc at 2.20–2.30 Å
   O (0.661, 0.319, 0.219): 2 Cu at 1.82–1.94 Å, 2 Sc at 2.23 Å

b) C2/c, 74.0 Å³ per formula unit, energy above the lowest 48.5 kJ/mol; a = 6.480 Å, b = 8.694 Å, c = 5.830 Å, β = 115.7 °
   Sc (0.500, 0.605, 0.750): 8 O at 2.07–2.93 Å
   Cu (0.750, 0.250, 0.000): 4 O at 1.82–1.84 Å
   Cu (0.500, 0.000, 0.000): 4 O at 1.92–1.99 Å
   O (0.217, 0.957, 0.044): 2 Cu at 1.84–1.99 Å, 2 Sc at 2.12–2.27 Å
~~~
(end of the data)

Do you get my point?  It was not a wonderful life and she lived no charmed existence.  But she was a woman of faith and a woman whose good heart refused to dwell on things gone wrong or to be embittered by the pain and loss she knew.  It was a wonderful life not because she had it easy or lived a fairy tale happily-ever-after existence but only because that was how she decided to see life.  Her strong faith certainly shaped this hopeful life but it was also a choice, a decision that she had made -- not to dwell on pain or loss but on happy memories and a hopeful future.  The outcome of that hopeful future was the promise of the resurrection of the dead through our Lord Jesus Christ and the reunion with those whom she loved who departed this life in faith.  She lived 92 years but that was not enough.  She expected and lived in anticipation of the eternity prepared for her by our Lord Jesus Christ and was not going to settle for anything less. 

So it was a wonderful life -- if not in fact and history, it was in faith and hope.  She lived to say good bye to those whom she loved.  In fact, for several of her last days she seemed to have endless energy to talk to family sitting around her and to friends and family who came to say good bye.  When the energy wore down, we gathered around her to pray and sing some hymns and tell stories.  When she became quiet, still her family gathered at her bedside so that she would not be alone.  When her death came, it was later than we thought but still too soon for us.  None of us have quite learned to emulate her hopeful heart and cheerful demeanor and so we depended upon her more than she ever knew.  And now, we pray the Lord to teach our hearts her joy, her patience, and her cheerfulness even as we commend her to the arms of her Savior and wait for our own blessed reunion in the Lord’s own time.


  1. Prayers for your family as you adjust to the hole left by death of a beloved family member.
